我国加入世贸组织后,中因经济与世界经济一体化进程日益加快,J,f:品和服务同 质化、客户需求多样化的趋势日益加剧越来越多的国外企)比进入困内市场,我国企 业面临的竞争对手越来越多,面临的竞争压力越来越大。而现在企业间的竞争是核心 能力的竞争。我国企业要想在激烈竟争的市场环境中求得生存与发展,就必须不断提 升企业的核心竞争力,必须学习借鉴国内外绩优企业的管理经验,必须掌握现代企业 管理科学的理念与技能,问内部管理要效益,通过管理提升自身的核心竞争力,提高 组织绩效。 大型国有企业生产性分厂是企业中基础部门,它直接影响产品的质量和企业的经 济效益,因此生产性分厂‘的绩效管理是企业绩效管理的基础。长期以来,xx分厂由 于缺乏有效的员工绩效管理,造成员工工作积极性不高,生产效率低下,员工流失率 高,严重影响了企业竟争力。因此,为了尽一旱改变这种局面,迫切需要将现代绩效管 理理论和国外先进的管理方法和模式用于分厂管理实践中,制定出新的、适应分厂发 展的绩效管理系统,为集团公司改革发展起到抛砖引玉的作用,以提升员土素质和企 业核心竟争力。 木文首先介绍了摩托罗拉、惠普等国外企业绩效管理先进模式,接下来,报告对 分厂以一前实施过的粗放式管理条件卜的绩效管理进行诊断和分析,得出其绩效管理存 在的问题:刘绩效管理认识不准确,绩效考核与绩效管理概念混淆,绩效管理实施机 制不完善,绩效考核与评价不够科学等问题。然后,在准确诊断的基础上,对症下药, 汲取以往的经验和教训,对新的绩效管理方案进行设计,进一步在绩效管理体系设计 中引入“!-1标管理理论,,,确定该企业绩效考核评价要素,将公司的总体战略指标分解 到xx分厂各个岗位;通过关键绩效指标(KPI)的选择,建立了岗位和个人的绩效考 核指标体系;确定指标权重,明确岗位一考核重点。并以逐级签订一‘·绩效协议”的方式, 实现企业绩效日标双向沟通、企业与员工发展共进的绩效管理日标。 最后,针对实施情况,提出了具体的保障措施:预防性措施、针对性措施、控制 性措施、提高下’属工作绩效的改进措施。通过这些改进措施,提升绩效管理理念,完 善有效的绩效管理系统,注意避免一些容易发生的问题,做好绩效管理系统各环节的 有机整合。 关键词:绩效管理KPI 360度考核绩效评价系统员工绩效 〕 Abstract At the same time of the fast integration process of Chinese economy and world economy after China's entrance into the WTO, there is an intensive tendency of identified quality product and service, verified demands from clients. Chinese enterprises are facing more and more competitors as more and more foreign enterprises entered into Chinese market, the competition becomes more and more intensive. However the competition between enterprises lies in the core capability. In order to strive for survival and development in the fierce competitive market environment, our enterprises must increase the core competitiveness continuously, learn the management experiences from domestic and overseas enterprises with good achievements and results, grasp the management concept and skill of modern enterprises, to get profits through internal management, to increase its core competitiveness through management, to increase organization-related performance. The productive sub-plants of large scaled state-owned enterprises are the essential departments of the enterprises, they directly influence the quality of the products and the economic profits of the enterprises. So, the performance management in the productive sub-plants is the basis of the performance management of the enterprises. For a long time past, XX sub-plant has been affecting the competitiveness of the enterprise gravely due to low effective performance management on staffs, which resulted in unactive working attitude, low production efficiency and high staff drain rate. Therefore, it is urgently to apply the modern performance management theory and the advanced domestic and overseas management methods and modes into the actual management practice of sub-plants in order to change the situation as soon as possible, to work out new performance management system applicable to the development of the sub-plants, to foster an example to the reform of the enterprise, to increase the quality of staffs and the core competitiveness of the enterprise. The essay firstly described the advanced performance management mode in domestic and overseas enterprises and listed some example enterprises such as Motorola, HP Automobile. Based on the diagnose and analysis to the performance management adopted under the extensive management before, then the essay made a conclusion to the existing problems and causes of the performance management. The existing problems of the performance management in XX sub-plant are: the awareness to performance management is not exactly, the deference between performance test and performance management is not clear, the implementation system of performance management is not perfect, the performance test and evaluation is not scientific. On the basis of exact diagnoses and previous experiences and lessons learnt from the past, the writer explained afterwards in the essay the new performance management eC thth procedures including the target management theory which will be adopted in performance management system, the essential factors for testing and evaluating achievements of enterprises, attributed the overall strategic target of the company to the specific post in XX sub-plant; the system of post and personal achievements testing index will be set up through the option of key performance index (KPI); to define the importance of index and clarify the key points of post testing. The performance management target of mutual understanding to the enterprise's performance and mutual improvement of enterprise and staffs will be realized under the mode of performance agreement signed between different levels. In the last, the essay indicated the specific insurance measures and suggestions to the actual implementation. These improvement measures are preventative measures, objective measures, control measures and the improving measures to increase the working performance of staffs. By these improving measures, the performance management idea will be enhanced, the effective performance management system will be perfected. Meanwhile, the easily happened problems shall be concerned so that all involved links of the performance management system will be integrated effectively. Key words: performance management; KPI; 3600 testing; performance evaluation system; staffs' performance 奋 目录 第一章引言二。............................................。..........,.,.......。.. 1.1研究背景与选题意义........................................,................................., ,一 .1研究背景 2选题意义 1.2研究内容和研究方法….................................................................................... 3 1.2.1研究内容........................................................................................................ 3 1.2.2研究方法 .............、..。..............................、...............................4 第二章国外企业先进绩效管理方法与模式。.............................................. 5 2.1企业常用的绩效管理方法.................................................................................. 5 2.1.1 360度综合考核.......................................................................................S 2.1.2 KPI绩效考核..........、.............................................,......................6 2.1.3基于目标的绩效考核.......................:........................................................... 8 2.1.4平衡计分卡................................................................................,......9 2.2国外企业绩效管理的成功模式....................................................................... 9 2.2.1摩托罗拉绩效管理方法与模型...,...............................。..。....9 2.2.2惠普:绩效管理七步法...,.............................................................13 第三章XX分厂简介及员工管理现状...................................................... 17 3.1企业概况.....................,............................,....................................17 3.1.1企业背景...............................................................................................17 3.1.2组织结构..............................................

Keep only the lines below with "c1cccc".

'''
**Electron affinities of radicals (computed, gas phase, 298.15 K, from a machine-learned potential, ±1.9 kJ/mol)**

radical: anion | electron affinity (kJ/mol)
CC1[CH]C(=O)N(Br)C1: CC1[CH-]C(=O)N(Br)C1 | 198
CCCCC[CH]C#N: CCCCC[CH-]C#N | 140
[O]CC(O)CO: [O-]CC(O)CO | 272
[O]C(CO)CO: [O-]C(CO)CO | 254
[CH2]C(=O)OCC=CC=C: C=CC=CCOC([CH2-])=O | 180
CC(C)[CH]C(=O)C(=O)O: CC(C)[CH-]C(=O)C(=O)O | 269
[NH]c1ccc(N)s1: [NH-]c1ccc(N)s1 | 110
CC([O])CN(C)C: CC([O-])CN(C)C | 184
[NH]Cc1csc(C=O)n1: [NH-]Cc1csc(C=O)n1 | 129
[CH2]C(=O)NCSCC#N: [CH2-]C(=O)NCSCC#N | 202
CC(=O)[N]CSCC#N: CC(=O)[N-]CSCC#N | 326
CC(=O)NCS[CH]C#N: CC(=O)NCS[CH-]C#N | 209
[CH2]C(=O)OC=CCF: [CH2-]C(=O)OC=CCF | 229

* * *

# Deprotonation enthalpies, calculated (gas phase, 298.15 K, machine-learned potential, ±2 kJ/mol)

## CC(C)(C)CNC(=O)NCN

{"ion_formed": "CC(C)(C)C[N-]C(=O)NCN", "atom": "N", "deprotonation_enthalpy_kj_per_mol": 1487}
{"ion_formed": "CC(C)(C)CNC(=O)[N-]CN", "atom": "N", "deprotonation_enthalpy_kj_per_mol": 1491}
{"ion_formed": "CC(C)(C)CNC(=O)NC[NH-]", "atom": "N", "deprotonation_enthalpy_kj_per_mol": 1552}

## CC(=O)c1nccc(N)n1

{"ion_formed": "CC(=O)c1nccc([NH-])n1", "atom": "N", "deprotonation_enthalpy_kj_per_mol": 1450}
{"ion_formed": "[CH2-]C(=O)c1nccc(N)n1", "atom": "C", "deprotonation_enthalpy_kj_per_mol": 1531}

## COC(=O)c1cccc(NCC(=O)O)c1

{"ion_formed": "COC(=O)c1cccc(NCC(=O)[O-])c1", "atom": "O", "deprotonation_enthalpy_kj_per_mol": 1383}
{"ion_formed": "COC(=O)c1cccc([N-]CC(=O)O)c1", "atom": "N", "deprotonation_enthalpy_kj_per_mol": 1423}
{"ion_formed": "COC(=O)c1cccc(N[CH-]C(=O)O)c1", "atom": "C", "deprotonation_enthalpy_kj_per_mol": 1488}

## CP(C)C1CC2c3nc[nH]c3NC2S1

{"ion_formed": "CP(C)C1CC2c3nc[n-]c3NC2S1", "atom": "N", "deprotonation_enthalpy_kj_per_mol": 1425}
{"ion_formed": "CP(C)C1CC2c3nc[nH]c3[N-]C2S1", "atom": "N", "deprotonation_enthalpy_kj_per_mol": 1484}

* * *

Conformers of CC(=O)C1=C[C@@H]1[N+](=O)[O-], computed (gas phase, atoms numbered as in the SMILES, hydrogens last, from a machine-learned potential, ±0.1 kcal/mol)

| conformer | shape | relative energy (kcal/mol) |
| --- | --- | --- |
| 1 | C1-C2-C4-C5 152°; C5-C6-N7-O8 144° | 0.00 |
| 2 | C1-C2-C4-C5 8°; C5-C6-N7-O8 148° | 0.10 |
'''

## COC(=O)c1cccc(NCC(=O)O)c1
{"ion_formed": "COC(=O)c1cccc(NCC(=O)[O-])c1", "atom": "O", "deprotonation_enthalpy_kj_per_mol": 1383}
{"ion_formed": "COC(=O)c1cccc([N-]CC(=O)O)c1", "atom": "N", "deprotonation_enthalpy_kj_per_mol": 1423}
{"ion_formed": "COC(=O)c1cccc(N[CH-]C(=O)O)c1", "atom": "C", "deprotonation_enthalpy_kj_per_mol": 1488}